== Request ==
Which lines below have "mmc" in them? List them unchanged.

== Material ==
Crystal structures (computed, from a machine-learned potential, ±1.2 kcal/mol per atom)

CaPtGe
Space group Pnma (No. 62), 12 atoms in the conventional cell
Cell: a = 7.121 Å, b = 4.388 Å, c = 7.397 Å
Ca ×4 at 0.0053 0.2500 0.6945; neighbours 6 Pt at 3.00–3.28 Å, 6 Ge at 3.04–3.24 Å, 6 Ca at 3.62–4.39 Å
Ge ×4 at 0.6798 0.2500 0.4164; neighbours 4 Pt at 2.55–2.68 Å, 6 Ca at 3.04–3.24 Å
Pt ×4 at 0.8031 0.2500 0.0922; neighbours 4 Ge at 2.55–2.68 Å, 6 Ca at 3.00–3.28 Å
Volume 57.8 Å³ per formula unit, formation energy -60 kcal/mol

TmZr3
Space group P6_3/mmc (No. 194), 8 atoms in the conventional cell
Cell: a = 6.593 Å, c = 5.183 Å
Tm ×2 at 0.6667 0.3333 0.2500; neighbours 12 Zr at 3.24–3.30 Å, 6 Tm at 4.60 Å
Zr ×6 at 0.3251 0.1625 0.7500; neighbours 8 Zr at 3.19–3.38 Å, 4 Tm at 3.24–3.30 Å
Volume 97.5 Å³ per formula unit, formation energy 3 kcal/mol

Y2H16S3O20
Space group C2/c (No. 15), 164 atoms in the conventional cell
Cell: a = 13.350 Å, b = 6.663 Å, c = 18.075 Å, β = 102.11 °
Y ×8 at 0.3329 0.9783 0.6072; neighbours 8 O at 2.28–2.46 Å
H ×8 at 0.4919 0.2987 0.6585; neighbours 1 O at 0.97 Å
H ×8 at 0.0526 0.6004 0.6493; neighbours 1 O at 0.98 Å
H ×8 at 0.4940 0.6783 0.6048; neighbours 1 O at 0.98 Å
H ×8 at 0.0125 0.3297 0.5436; neighbours 1 O at 0.97 Å
H ×8 at 0.2721 0.9786 0.7538; neighbours 1 O at 0.97 Å
H ×8 at 0.1701 0.0425 0.6974; neighbours 1 O at 0.97 Å
H ×8 at 0.1245 0.9104 0.5102; neighbours 1 O at 0.97 Å
H ×8 at 0.1433 0.1409 0.5148; neighbours 1 O at 0.97 Å
S ×8 at 0.2177 0.4712 0.5893; neighbours 4 O at 1.46–1.50 Å
S ×4 at 0.5000 0.6784 0.7500; neighbours 4 O at 1.47 Å
O ×8 at 0.1621 0.4639 0.6505; neighbours 1 S at 1.46 Å
O ×8 at 0.2597 0.6707 0.5812; neighbours 1 S at 1.46 Å, 1 Y at 2.28 Å
O ×8 at 0.3010 0.3232 0.6019; neighbours 1 S at 1.47 Å, 1 Y at 2.34 Å
O ×8 at 0.1450 0.4234 0.5164; neighbours 1 S at 1.50 Å, 1 Y at 2.40 Å
O ×8 at 0.4146 0.8051 0.7123; neighbours 1 S at 1.47 Å, 1 Y at 2.29 Å
O ×8 at 0.0341 0.0517 0.6929; neighbours 1 S at 1.48 Å
O ×8 at 0.4846 0.1619 0.6393; neighbours 2 H at 0.97 Å, 1 Y at 2.33 Å
O ×8 at 0.4587 0.7641 0.5633; neighbours 2 H at 0.97 Å, 1 Y at 2.46 Å
O ×8 at 0.2421 0.0098 0.7011; neighbours 2 H at 0.97 Å, 1 Y at 2.29 Å
O ×8 at 0.1577 0.0169 0.5432; neighbours 2 H at 0.97 Å, 1 Y at 2.40 Å
Volume 393.0 Å³ per formula unit, formation energy -1598 kcal/mol

Ca3CoRhO6
Space group P2_1/c (No. 14), 44 atoms in the conventional cell
Cell: a = 8.847 Å, b = 9.157 Å, c = 6.343 Å, β = 92.79 °
Ca ×4 at 0.5666 0.6854 0.1221; neighbours 8 O at 2.32–2.60 Å
Ca ×4 at 0.0640 0.1816 0.1174; neighbours 8 O at 2.29–2.63 Å
Ca ×4 at 0.7479 0.1328 0.7512; neighbours 8 O at 2.31–2.64 Å
Co ×4 at 0.7484 0.5026 0.7553; neighbours 6 O at 2.00–2.23 Å
Rh ×2 at 0.5000 0.0000 0.0000; neighbours 6 O at 2.00 Å
Rh ×2 at 0.0000 0.5000 0.0000; neighbours 6 O at 1.99 Å
O ×4 at 0.3009 0.0985 0.0347; neighbours 1 Rh at 2.00 Å, 1 Co at 2.07 Å, 4 Ca at 2.31–2.56 Å
O ×4 at 0.8061 0.6071 0.0389; neighbours 1 Rh at 2.00 Å, 1 Co at 2.08 Å, 4 Ca at 2.32–2.64 Å
O ×4 at 0.4672 0.0616 0.6987; neighbours 1 Rh at 2.00 Å, 1 Co at 2.02 Å, 4 Ca at 2.34–2.60 Å
O ×4 at 0.9818 0.5713 0.7027; neighbours 1 Rh at 1.99 Å, 1 Co at 2.20 Å, 4 Ca at 2.29–2.57 Å
O ×4 at 0.3767 0.8243 0.9173; neighbours 1 Rh at 2.00 Å, 1 Co at 2.23 Å, 4 Ca at 2.31–2.58 Å
O ×4 at 0.8644 0.3384 0.8956; neighbours 1 Rh at 2.00 Å, 1 Co at 2.00 Å, 4 Ca at 2.31–2.63 Å
Volume 128.3 Å³ per formula unit, formation energy -577 kcal/mol

AlH6P3O12

== Reply ==
Space group P6_3/mmc (No. 194), 8 atoms in the conventional cell